Data.
'''
## Crystal structure (computed, from a machine-learned potential, ±0.7 kcal/mol per atom)

### Ba2MgMo4P8O28
Space group P1 (No. 1), 43 atoms in the conventional cell
Cell: a = 7.629 Å, b = 7.741 Å, c = 10.015 Å, α = 99.08 °, β = 98.37 °, γ = 90.12 °
Ba ×1 at 0.4409 0.0210 0.8807; neighbours 10 O at 2.67–3.55 Å
Ba ×1 at 0.0143 0.4996 0.5057; neighbours 10 O at 2.54–3.44 Å
Mg ×1 at 0.6560 0.9813 0.2198; neighbours 4 O at 2.05–2.32 Å
Mo ×1 at 0.0123 0.0022 0.5111; neighbours 5 O at 2.12–2.66 Å
Mo ×1 at 0.9998 0.0106 0.0095; neighbours 6 O at 2.07–2.13 Å
Mo ×1 at 0.5273 0.4545 0.7448; neighbours 6 O at 2.08–2.12 Å
Mo ×1 at 0.4749 0.5461 0.2609; neighbours 6 O at 2.07–2.17 Å
P ×1 at 0.7607 0.7991 0.7095; neighbours 4 O at 1.51–1.62 Å
P ×1 at 0.1329 0.3082 0.8070; neighbours 4 O at 1.49–1.60 Å
P ×1 at 0.2576 0.1960 0.3016; neighbours 4 O at 1.50–1.63 Å
P ×1 at 0.8572 0.6929 0.1906; neighbours 4 O at 1.47–1.59 Å
P ×1 at 0.3924 0.7626 0.5560; neighbours 4 O at 1.49–1.61 Å
P ×1 at 0.2659 0.6540 0.9647; neighbours 4 O at 1.50–1.60 Å
P ×1 at 0.6221 0.2412 0.4493; neighbours 4 O at 1.49–1.62 Å
P ×1 at 0.7257 0.3535 0.0364; neighbours 4 O at 1.51–1.60 Å
O ×1 at 0.7936 0.9210 0.8450; neighbours 1 P at 1.51 Å, 1 Mo at 2.13 Å, 1 Ba at 2.86 Å
O ×1 at 0.9898 0.2936 0.6873; neighbours 1 P at 1.49 Å, 1 Ba at 2.63 Å, 1 Mo at 2.66 Å
O ×1 at 0.2088 0.0816 0.1660; neighbours 1 P at 1.50 Å, 1 Mo at 2.07 Å, 1 Ba at 3.55 Å
O ×1 at 0.9983 0.6486 0.2957; neighbours 1 P at 1.47 Å, 1 Ba at 2.54 Å
O ×1 at 0.7456 0.6069 0.7188; neighbours 1 P at 1.51 Å, 1 Mo at 2.11 Å, 1 Ba at 3.19 Å
O ×1 at 0.3178 0.2932 0.7642; neighbours 1 P at 1.53 Å, 1 Mo at 2.08 Å, 1 Ba at 2.67 Å
O ×1 at 0.2711 0.3900 0.2990; neighbours 1 P at 1.51 Å, 1 Mo at 2.08 Å, 1 Ba at 3.08 Å
O ×1 at 0.6760 0.7236 0.2422; neighbours 1 P at 1.55 Å, 1 Mg at 2.05 Å, 1 Mo at 2.11 Å
O ×1 at 0.8828 0.8230 0.6081; neighbours 1 P at 1.51 Å, 1 Mo at 2.13 Å, 1 Ba at 2.80 Å
O ×1 at 0.1221 0.1734 0.9004; neighbours 1 P at 1.52 Å, 1 Mo at 2.09 Å, 1 Ba at 2.72 Å
O ×1 at 0.1486 0.1709 0.4117; neighbours 1 P at 1.51 Å, 1 Mo at 2.12 Å, 1 Ba at 2.82 Å
O ×1 at 0.8829 0.8636 0.1359; neighbours 1 P at 1.53 Å, 1 Mo at 2.11 Å, 1 Mg at 2.17 Å
O ×1 at 0.5649 0.8587 0.6505; neighbours 2 P at 1.61 Å, 1 Ba at 2.74 Å
O ×1 at 0.1280 0.4990 0.8939; neighbours 2 P at 1.60 Å
O ×1 at 0.6756 0.3111 0.8827; neighbours 1 P at 1.51 Å, 1 Mo at 2.11 Å, 1 Ba at 2.86 Å
O ×1 at 0.5898 0.2538 0.5937; neighbours 1 P at 1.49 Å, 1 Mo at 2.10 Å
O ×1 at 0.3024 0.6480 0.1148; neighbours 1 P at 1.50 Å, 1 Mo at 2.07 Å
O ×1 at 0.4151 0.7492 0.4091; neighbours 1 P at 1.49 Å, 1 Mo at 2.08 Å
O ×1 at 0.5605 0.3668 0.1054; neighbours 1 P at 1.52 Å, 1 Mo at 2.10 Å, 1 Ba at 3.25 Å
O ×1 at 0.6494 0.4169 0.4041; neighbours 1 P at 1.52 Å, 1 Mo at 2.17 Å, 1 Ba at 2.86 Å
O ×1 at 0.4309 0.6416 0.8937; neighbours 1 P at 1.53 Å, 1 Mo at 2.12 Å, 1 Ba at 2.96 Å
O ×1 at 0.4599 0.1358 0.3470; neighbours 2 P at 1.62–1.63 Å, 1 Mg at 2.32 Å
O ×1 at 0.8472 0.2177 0.0913; neighbours 1 P at 1.52 Å, 1 Mo at 2.11 Å
O ×1 at 0.7694 0.1153 0.4104; neighbours 1 P at 1.54 Å, 1 Mg at 2.09 Å, 1 Mo at 2.23 Å, 1 Ba at 3.44 Å
O ×1 at 0.1697 0.8184 0.9327; neighbours 1 P at 1.52 Å, 1 Mo at 2.10 Å, 1 Ba at 2.75 Å
O ×1 at 0.2460 0.8817 0.5979; neighbours 1 P at 1.51 Å, 1 Mo at 2.15 Å, 2 Ba at 3.03–3.37 Å
O ×1 at 0.8264 0.5394 0.0631; neighbours 2 P at 1.59 Å
O ×1 at 0.3706 0.5844 0.6000; neighbours 1 P at 1.53 Å, 1 Mo at 2.12 Å, 1 Ba at 2.79 Å
'''

Task.
One line above contains "per atom)". Quote it in full.

Answer.
## Crystal structure (computed, from a machine-learned potential, ±0.7 kcal/mol per atom)